____________
# Reaction energies (computed, gas phase, 298.15 K, from a machine-learned potential, ±0.6 kcal/mol)

reaction: reaction enthalpy (kcal/mol) | ΔG (kcal/mol)
- Cc1cccnc1Br + nitric acid, O[N+](=O)[O-] -> Cc1cc([N+](=O)[O-])cnc1Br + water, O: -27.6 | -26.4
- Cc1cccnc1Br + chlorine, ClCl -> Cc1ccc(Cl)nc1Br + hydrogen chloride, Cl: -29.9 | -29.4
- Cc1cccnc1C#N + nitric acid, O[N+](=O)[O-] -> Cc1c([N+](=O)[O-])ccnc1C#N + water, O: -23.8 | -22.0
- Cc1cccnc1C#N + chlorine, ClCl -> Cc1c(Cl)ccnc1C#N + hydrogen chloride, Cl: -28.6 | -27.8
- Cc1cccnc1CO + chlorine, ClCl -> Cc1cccnc1C(O)Cl + hydrogen chloride, Cl: -33.6 | -32.8
- Cc1cccnc1CO + chlorine, ClCl -> Cc1cc(Cl)cnc1CO + hydrogen chloride, Cl: -28.2 | -27.9
- Cc1cccnc1O + chlorine, ClCl -> Oc1ncccc1CCl + hydrogen chloride, Cl: -26.1 | -25.7
- Cc1cccnc1O + chlorine, ClCl -> Cc1ccc(Cl)nc1O + hydrogen chloride, Cl: -30.3 | -29.9
- Cc1ncccc1C=O + chlorine, ClCl -> Cc1nccc(Cl)c1C=O + hydrogen chloride, Cl: -26.6 | -26.3
- Cc1ncccc1C=O + chlorine, ClCl -> O=Cc1cccnc1CCl + hydrogen chloride, Cl: -25.7 | -25.3
- Cc1ncccc1CN + nitric acid, O[N+](=O)[O-] -> Cc1nc([N+](=O)[O-])ccc1CN + water, O: -30.0 | -28.7
- Cc1ncccc1CN + chlorine, ClCl -> Cc1ncc(Cl)cc1CN + hydrogen chloride, Cl: -29.0 | -28.6
- Cc1ncccc1O + chlorine, ClCl -> Cc1nccc(Cl)c1O + hydrogen chloride, Cl: -30.4 | -29.9
- Cc1ncccc1O + chlorine, ClCl -> Cc1nc(Cl)ccc1O + hydrogen chloride, Cl: -30.3 | -29.9
- Fc1cccnc1Br + chlorine, ClCl -> Fc1cc(Cl)cnc1Br + hydrogen chloride, Cl: -27.2 | -26.8
- Fc1cccnc1Br + nitric acid, O[N+](=O)[O-] -> O=[N+]([O-])c1cnc(Br)c(F)c1 + water, O: -26.0 | -24.7


Calculated reaction enthalpies from bond strengths (isolated molecules, 298.15 K, bond dissociation enthalpies in kcal/mol, ±0.5 kcal/mol)

CN(CF)C(=O)CCN + bromine (BrBr) -> CN(CF)C(=O)CBr + NCBr
Broken: C-C in CN(CF)C(=O)CCN 80.7, Br-Br in bromine (BrBr) 46.0
Formed: C-Br in CN(CF)C(=O)CBr 64.9, C-Br in NCBr 68.1
ΔH = 126.7 - 133.0 = -6.3 kcal/mol

CN(CF)C(=O)CCc1ccccc1 + hydrogen ([H][H]) -> O=CCCc1ccccc1 + CNCF
Broken: C-N in CN(CF)C(=O)CCc1ccccc1 92.4, H-H in hydrogen ([H][H]) 104.1
Formed: C-H in O=CCCc1ccccc1 89.1, N-H in CNCF 99.1
ΔH = 196.5 - 188.2 = 8.3 kcal/mol

CN(CF)C(=O)CN + hydrogen ([H][H]) -> CNCF + NCC=O
Broken: N-C in CN(CF)C(=O)CN 91.4, H-H in hydrogen ([H][H]) 104.1
Formed: N-H in CNCF 99.1, C-H in NCC=O 88.9
ΔH = 195.5 - 188.0 = 7.5 kcal/mol


Relaxed molecules, calculated positions (Å). Atoms in the order of the SMILES, hydrogens last

{"atoms": ["C", "O", "C", "C", "C", "C", "C", "O", "C", "C", "C", "H", "H", "H", "H", "H", "H", "H", "H", "H", "H", "H", "H", "H", "H"],
 "positions": [[3.63, -1.18, 0.57], [2.94, -1.27, 1.8], [1.56, -1.56, 1.61], [0.81, -0.4, 1.05], [0.18, -0.42, -0.12], [-0.6, 0.73, -0.68], [-0.13, 1.1, -2.07], [0.73, 0.52, -2.69], [-2.09, 0.45, -0.75], [-3.06, 1.6, -0.68], [-2.91, 0.66, 0.49], [3.23, -0.39, -0.07], [3.58, -2.12, 0.02], [4.67, -0.96, 0.81], [1.45, -2.43, 0.96], [1.19, -1.82, 2.6], [0.82, 0.51, 1.64], [0.2, -1.33, -0.72], [-0.45, 1.61, -0.05], [-0.66, 1.96, -2.52], [-2.36, -0.39, -1.38], [-3.96, 1.54, -1.27], [-2.64, 2.59, -0.58], [-2.4, 1.02, 1.36], [-3.72, -0.03, 0.68]]}

Bonds of each atom but hydrogen, with their lengths:
C1: O2 1.41, H12 1.09, H13 1.09, H14 1.09
O2: C1 1.41, C3 1.42
C3: O2 1.42, C4 1.49, H15 1.09, H16 1.09
C4: C3 1.49, C5 1.33, H17 1.08
C5: C4 1.33, C6 1.50, H18 1.09
C6: C5 1.50, C7 1.51, C9 1.52, H19 1.09
C7: C6 1.51, O8 1.21, H20 1.11
O8: C7 1.21
____________

Copy the lines above exactly.

# Reaction energies (computed, gas phase, 298.15 K, from a machine-learned potential, ±0.6 kcal/mol)

reaction: reaction enthalpy (kcal/mol) | ΔG (kcal/mol)
- Cc1cccnc1Br + nitric acid, O[N+](=O)[O-] -> Cc1cc([N+](=O)[O-])cnc1Br + water, O: -27.6 | -26.4
- Cc1cccnc1Br + chlorine, ClCl -> Cc1ccc(Cl)nc1Br + hydrogen chloride, Cl: -29.9 | -29.4
- Cc1cccnc1C#N + nitric acid, O[N+](=O)[O-] -> Cc1c([N+](=O)[O-])ccnc1C#N + water, O: -23.8 | -22.0
- Cc1cccnc1C#N + chlorine, ClCl -> Cc1c(Cl)ccnc1C#N + hydrogen chloride, Cl: -28.6 | -27.8
- Cc1cccnc1CO + chlorine, ClCl -> Cc1cccnc1C(O)Cl + hydrogen chloride, Cl: -33.6 | -32.8
- Cc1cccnc1CO + chlorine, ClCl -> Cc1cc(Cl)cnc1CO + hydrogen chloride, Cl: -28.2 | -27.9
- Cc1cccnc1O + chlorine, ClCl -> Oc1ncccc1CCl + hydrogen chloride, Cl: -26.1 | -25.7
- Cc1cccnc1O + chlorine, ClCl -> Cc1ccc(Cl)nc1O + hydrogen chloride, Cl: -30.3 | -29.9
- Cc1ncccc1C=O + chlorine, ClCl -> Cc1nccc(Cl)c1C=O + hydrogen chloride, Cl: -26.6 | -26.3
- Cc1ncccc1C=O + chlorine, ClCl -> O=Cc1cccnc1CCl + hydrogen chloride, Cl: -25.7 | -25.3
- Cc1ncccc1CN + nitric acid, O[N+](=O)[O-] -> Cc1nc([N+](=O)[O-])ccc1CN + water, O: -30.0 | -28.7
- Cc1ncccc1CN + chlorine, ClCl -> Cc1ncc(Cl)cc1CN + hydrogen chloride, Cl: -29.0 | -28.6
- Cc1ncccc1O + chlorine, ClCl -> Cc1nccc(Cl)c1O + hydrogen chloride, Cl: -30.4 | -29.9
- Cc1ncccc1O + chlorine, ClCl -> Cc1nc(Cl)ccc1O + hydrogen chloride, Cl: -30.3 | -29.9
- Fc1cccnc1Br + chlorine, ClCl -> Fc1cc(Cl)cnc1Br + hydrogen chloride, Cl: -27.2 | -26.8
- Fc1cccnc1Br + nitric acid, O[N+](=O)[O-] -> O=[N+]([O-])c1cnc(Br)c(F)c1 + water, O: -26.0 | -24.7


Calculated reaction enthalpies from bond strengths (isolated molecules, 298.15 K, bond dissociation enthalpies in kcal/mol, ±0.5 kcal/mol)

CN(CF)C(=O)CCN + bromine (BrBr) -> CN(CF)C(=O)CBr + NCBr
Broken: C-C in CN(CF)C(=O)CCN 80.7, Br-Br in bromine (BrBr) 46.0
Formed: C-Br in CN(CF)C(=O)CBr 64.9, C-Br in NCBr 68.1
ΔH = 126.7 - 133.0 = -6.3 kcal/mol

CN(CF)C(=O)CCc1ccccc1 + hydrogen ([H][H]) -> O=CCCc1ccccc1 + CNCF
Broken: C-N in CN(CF)C(=O)CCc1ccccc1 92.4, H-H in hydrogen ([H][H]) 104.1
Formed: C-H in O=CCCc1ccccc1 89.1, N-H in CNCF 99.1
ΔH = 196.5 - 188.2 = 8.3 kcal/mol

CN(CF)C(=O)CN + hydrogen ([H][H]) -> CNCF + NCC=O
Broken: N-C in CN(CF)C(=O)CN 91.4, H-H in hydrogen ([H][H]) 104.1
Formed: N-H in CNCF 99.1, C-H in NCC=O 88.9
ΔH = 195.5 - 188.0 = 7.5 kcal/mol


Relaxed molecules, calculated positions (Å). Atoms in the order of the SMILES, hydrogens last

{"atoms": ["C", "O", "C", "C", "C", "C", "C", "O", "C", "C", "C", "H", "H", "H", "H", "H", "H", "H", "H", "H", "H", "H", "H", "H", "H"],
 "positions": [[3.63, -1.18, 0.57], [2.94, -1.27, 1.8], [1.56, -1.56, 1.61], [0.81, -0.4, 1.05], [0.18, -0.42, -0.12], [-0.6, 0.73, -0.68], [-0.13, 1.1, -2.07], [0.73, 0.52, -2.69], [-2.09, 0.45, -0.75], [-3.06, 1.6, -0.68], [-2.91, 0.66, 0.49], [3.23, -0.39, -0.07], [3.58, -2.12, 0.02], [4.67, -0.96, 0.81], [1.45, -2.43, 0.96], [1.19, -1.82, 2.6], [0.82, 0.51, 1.64], [0.2, -1.33, -0.72], [-0.45, 1.61, -0.05], [-0.66, 1.96, -2.52], [-2.36, -0.39, -1.38], [-3.96, 1.54, -1.27], [-2.64, 2.59, -0.58], [-2.4, 1.02, 1.36], [-3.72, -0.03, 0.68]]}

Bonds of each atom but hydrogen, with their lengths:
C1: O2 1.41, H12 1.09, H13 1.09, H14 1.09
O2: C1 1.41, C3 1.42
C3: O2 1.42, C4 1.49, H15 1.09, H16 1.09
C4: C3 1.49, C5 1.33, H17 1.08
C5: C4 1.33, C6 1.50, H18 1.09
C6: C5 1.50, C7 1.51, C9 1.52, H19 1.09
C7: C6 1.51, O8 1.21, H20 1.11
O8: C7 1.21

The Trail of Clues

Days melted into nights as Baker Street hummed with a fervent energy, fueled by the pursuit of truth that consumed Augustus Eversley and his loyal companion, Nathaniel Hartley. The sitting room had transformed into a veritable command center, with papers strewn across every available surface, forming a labyrinth of information and deduction.

Eversley's piercing gaze was fixed upon the obsidian cipher that lay before him on the cluttered desk, its cryptic symbols like an intricate tapestry woven from the threads of antiquity. His fingers danced over the smooth surface, tracing the lines with a delicate touch that belied the intensity of his concentration.

Hartley, hunched over a stack of documents, sifted through Professor Thorne's correspondences, his brow furrowed in concentration. Each letter, each note, held the potential to unveil hidden connections that might shed light on the professor's final days.

Dr. Edmund Fairchild paced the room, his agitation palpable. "Mr. Eversley, I find myself tormented by the notion that the answers we seek lie just beyond our reach. The obsidian cipher taunts us with its silence."

Eversley looked up from the cipher, his gaze steady and reassuring. "Patience, Dr. Fairchild. The deciphering of an ancient code requires time, dedication, and a keen understanding of the nuances of language. Rest assured, we are making progress."

Hartley, ever the meticulous chronicler, interjected with a note of optimism. "Indeed, Dr. Fairchild. Our research into Professor Thorne's affiliations has yielded a list of associates who may have insights into the cipher's origin and meaning."

Eversley nodded, his mind whirring with the possibilities. "Very well, Hartley. Prepare a list of those associates. We shall endeavor to interview each one, gleaning any information that may aid our investigation."

As Hartley busied himself with the task, a knock at the door drew their attention. Eversley's brows knitted in curiosity, and he motioned for Dr. Fairchild to remain seated as he made his way to the door.

Opening it revealed an unexpected visitor – a woman of grace and poise, her eyes ablaze with a mixture of anxiety and determination. She introduced herself as Lady Isabella Langford, a name that held a certain weight in the echelons of high society.

"Mr. Eversley," she implored, "I have heard whispers of your involvement in the investigation surrounding the obsidian cipher. I beseech you to aid me in a matter of utmost urgency."

Eversley's eyes flickered with intrigue, his curiosity piqued by the lady's presence. "Pray, Lady Langford, enlighten me on the nature of your predicament."

With a glance that conveyed volumes of unspoken emotion, Lady Langford began her tale – a tale that wove seamlessly into the web of mystery already cast over Baker Street. Her words revealed a connection to Professor Thorne, an association that hinted at secrets far more profound than Eversley could have anticipated.

Hartley, his pen poised in anticipation, recorded every word with a practiced hand. The room seemed to hold its breath as Lady Langford's narrative unfolded, each revelation adding a layer of complexity to the enigma they sought to unravel.

Eversley's mind churned with a maelstrom of thoughts as he absorbed the information. "Lady Langford, your words have unveiled a tapestry of intrigue that extends beyond the confines of our current investigation. It appears that the obsidian cipher is but a single thread woven into a larger narrative."

Lady Langford's eyes held a mixture of trepidation and hope. "Mr. Eversley, I fear that my association with Professor Thorne has drawn me into a perilous dance with forces far beyond my comprehension."

Eversley's gaze hardened, his determination unyielding. "Fear not, Lady Langford. The pursuit of truth is a path fraught with challenges, but we shall not waver. Together, we shall navigate this intricate web of mystery and uncover the secrets that lie hidden in its depths."

As Lady Langford's presence cast a new light upon the investigation, Eversley, Hartley, and Dr. Fairchild stood poised on the precipice of a revelation that promised to reshape their understanding of history, knowledge, and the very essence of truth itself.

The room seemed to pulse with an electric energy, each revelation and twist of fate propelling Eversley and his companions deeper into the heart of the enigma. Lady Isabella Langford's tale, interwoven with the obsidian cipher and the shadow of Professor Thorne's demise, cast a hypnotic spell over the small chamber on Baker Street.

Eversley's mind worked with the precision of a master craftsman, dissecting the information he had gathered, sifting through the fragments of truth and half-truth. His fingers tapped a rhythm against the armrest of his chair as he pieced together the puzzle that now spanned across ancient civilizations, academia, and high society itself.

Hartley's pen moved across the paper as if driven by an unseen force, capturing the essence of their conversation with eloquent strokes. The chronicle of their investigation was taking on a life of its own, a narrative that would soon be etched into the annals of Baker Street lore.

"Your involvement in this affair is both unexpected and intriguing, Lady Langford," Eversley mused, his voice a soothing balm that calmed the turbulent currents of uncertainty.

The lady's eyes met Eversley's with a blend of gratitude and apprehension. "Mr. Eversley, I am bound by circumstances that extend beyond the realm of my choosing. Professor Thorne's research delved into realms of knowledge that challenge the boundaries of conventional understanding."

Eversley leaned forward, his gaze unwavering. "Tell me, Lady Langford, what knowledge did Professor Thorne seek to uncover? What role did the obsidian cipher play in his pursuits?"

A moment of hesitation lingered in the air, as if the very weight of the truth bore down upon Lady Langford's shoulders. "Professor Thorne believed that the obsidian cipher held the key to unlocking the lost wisdom of an ancient civilization – a civilization that possessed knowledge of great significance, spanning across realms of science, philosophy, and even the arcane."

Eversley's eyes glinted with intrigue, the pieces of the puzzle clicking into place with a satisfying precision. "It seems that we stand upon the precipice of a revelation that could reshape humanity's understanding of its own history."

Hartley's pen ceased its motion as he looked up from his notebook, his eyes bright with curiosity. "A revelation that is sought by many, and guarded by few."

"Indeed," Eversley agreed, his voice tinged with a quiet intensity. "The obsidian cipher is a beacon that has drawn the attention of those who seek to harness its power, as well as those who seek to protect its secrets."

Lady Langford's gaze flickered toward the window, her expression a mixture of apprehension and determination. "Mr. Eversley, I fear that we are not alone in our pursuit. Shadows move upon the periphery, and the danger that looms is far greater than we could have imagined."

Eversley's jaw set with a resolute determination. "Fear not, Lady Langford. Our pursuit of truth shall not waver, and our resolve shall not falter. The game is afoot, and the trail of clues we follow shall lead us to the heart of this intricate tapestry of mystery."

As the trio stood united in their quest, the specter of danger and intrigue deepened, casting a shadow over the city of London. Augustus Eversley, Nathaniel Hartley, and Lady Isabella Langford had embarked upon a journey that would test their intellect, courage, and unwavering resolve, as they sought to unravel "The Enigmatic Affair of the Obsidian Cipher."

The fire crackled in the hearth, casting dancing shadows upon the walls as the room fell into a contemplative silence. Eversley's mind whirred with a symphony of thoughts and deductions, each note building upon the other in a harmonious crescendo.

"Our path is clear," Eversley declared, his voice resonating with a sense of purpose that permeated the room. "To decipher the obsidian cipher and unveil the truths it guards, we must navigate the intricate maze of knowledge that Professor Thorne traversed."

Lady Langford nodded in agreement, her gaze unwavering. "Indeed, Mr. Eversley. The road ahead is fraught with challenges, but the quest for enlightenment is one worth undertaking."

Hartley's pen, which had momentarily stilled, resumed its steady rhythm, capturing the final strokes of their conversation. The chronicle of their deliberations was a testament to their determination and unity in the face of adversity.

"As the shadows grow longer and the trail of clues extends before us, we must remain vigilant," Eversley continued. "The forces that seek to manipulate the obsidian cipher are both relentless and cunning. Our pursuit of truth shall require intellect, courage, and a willingness to confront the unknown."

A sense of camaraderie hung in the air, a bond forged through shared purpose and an unyielding commitment to unraveling the mystery that had ensnared their lives. As the day's light faded and the gas lamps outside flickered to life, the trio stood on the precipice of a revelation that promised to shake the very foundations of their understanding.

"Together, we shall forge ahead," Eversley concluded, his voice carrying the weight of unwavering resolve. "The path may be treacherous, but the pursuit of knowledge is a pursuit that transcends the confines of time and space."

And so, within the hallowed walls of 221B Baker Street, a pact was sealed. Augustus Eversley, Nathaniel Hartley, and Lady Isabella Langford stood united in their quest to decipher the obsidian cipher, to unearth the truths it concealed, and to confront the shadows that lurked in the corners of their world.

As they prepared to embark on the next phase of their investigation, the promise of revelation and the allure of discovery cast a spell that would propel them forward, through the labyrinthine twists of fate and the enigmatic corridors of history. In the heart of Victorian London, the game was truly afoot, and the echoes of "The Enigmatic Affair of the Obsidian Cipher" reverberated through time, beckoning them onward.